Data:
'''
# Relaxed crystal structures (calculated, machine-learned potential, ±0.03 eV/atom)

Ho3TaO7
Space group C222_1 (No. 20), 44 atoms in the conventional cell
Cell: a = 7.429 Å, b = 10.433 Å, c = 7.408 Å
Ho ×4 at 0.5280 0.0000 0.0000
Ho ×8 at 0.7673 0.7677 0.7428
Ta ×4 at 0.0020 0.0000 0.0000
O ×4 at 0.5000 0.5681 0.2500
O ×4 at 0.5000 0.1384 0.7500
O ×4 at 0.5000 0.1291 0.2500
O ×8 at 0.2053 0.8768 0.4748
O ×8 at 0.1842 0.8719 0.0408
Volume 143.5 Å³ per formula unit, formation energy -3.743 eV/atom

---

HoTaO4
Space group P2/c (No. 13), 12 atoms in the conventional cell
Cell: a = 5.092 Å, b = 5.424 Å, c = 5.285 Å, β = 96.59 °
Ho ×2 at 0.5000 0.2344 0.7500
Ta ×2 at 0.0000 0.3051 0.2500
O ×4 at 0.2327 0.4375 0.0069
O ×4 at 0.7503 0.9178 0.5993
Volume 72.5 Å³ per formula unit, formation energy -3.581 eV/atom

---

HoTa3O9
Space group Pnma (No. 62), 52 atoms in the conventional cell
Cell: a = 6.380 Å, b = 7.544 Å, c = 12.407 Å
Ho ×4 at 0.0577 0.7500 0.4673
Ta ×4 at 0.0000 0.5000 0.0000
Ta ×8 at 0.1989 0.5027 0.7122
O ×8 at 0.0098 0.5483 0.8424
O ×4 at 0.0736 0.2500 0.9710
O ×8 at 0.1105 0.5379 0.3322
O ×4 at 0.1534 0.7500 0.6661
O ×4 at 0.1982 0.2500 0.6912
O ×8 at 0.2033 0.0308 0.5356
Volume 149.3 Å³ per formula unit, formation energy -3.300 eV/atom

---

HoTaO4
Space group C2/c (No. 15), 24 atoms in the conventional cell
Cell: a = 6.938 Å, b = 10.888 Å, c = 5.036 Å, β = 130.46 °
Ho ×4 at 0.0000 0.3683 0.7500
Ta ×4 at 0.5000 0.3992 0.7500
O ×8 at 0.2576 0.4691 0.2840
O ×8 at 0.6571 0.2895 0.6597
Volume 72.4 Å³ per formula unit, formation energy -3.575 eV/atom


# Relaxed crystal structure

Ho3TaO7
Space group P-1 (No. 2), 22 atoms in the conventional cell
Cell: a = 5.336 Å, b = 7.410 Å, c = 8.071 Å, α = 63.58 °, β = 89.63 °, γ = 89.59 °
Ho ×2 at 0.0159 0.7409 0.5243
Ho ×2 at 0.4927 0.8968 0.7506
Ho ×2 at 0.5382 0.3898 0.7412
Ta ×1 at 0.0000 0.5000 0.0000
Ta ×1 at 0.0000 0.0000 0.0000
O ×2 at 0.7466 0.9945 0.4779
O ×2 at 0.2443 0.5722 0.7955
O ×2 at 0.2514 0.4737 0.5083
O ×2 at 0.8623 0.2509 0.9994
O ×2 at 0.3045 0.1193 0.8619
O ×2 at 0.1953 0.9037 0.2370
O ×2 at 0.7523 0.6386 0.8041
Volume 142.9 Å³ per formula unit, formation energy -3.687 eV/atom

-----

Crystal structures (computed, ±0.07 eV/atom)

### Th2SiGe
Space group Pmc2_1 (No. 26), 8 atoms in the conventional cell
Cell: a = 4.196 Å, b = 5.900 Å, c = 7.868 Å
Th ×2 at 0.0000 0.6216 0.6799; neighbours 4 Si at 3.03–3.06 Å, 3 Ge at 3.11–3.24 Å, 10 Th at 3.77–4.20 Å
Th ×2 at 0.5000 0.8744 0.3212; neighbours 4 Ge at 3.05–3.07 Å, 3 Si at 3.06–3.25 Å, 10 Th at 3.77–4.20 Å
Si ×2 at 0.5000 0.3886 0.4579; neighbours 2 Ge at 2.73 Å, 7 Th at 3.03–3.25 Å
Ge ×2 at 0.0000 0.1144 0.5409; neighbours 2 Si at 2.73 Å, 7 Th at 3.05–3.24 Å
Volume 97.4 Å³ per formula unit, formation energy −0.830 eV/atom

---

### U2Si3Ge3
Space group Pmmm (No. 47), 8 atoms in the conventional cell
Cell: a = 4.098 Å, b = 4.124 Å, c = 8.150 Å
U ×2 at 0.0000 0.5000 0.7464; neighbours 6 Si at 2.87–2.91 Å, 6 Ge at 2.91 Å, 6 U at 4.02–4.13 Å
Si ×1 at 0.0000 0.0000 0.5000; neighbours 4 U at 2.88 Å
Si ×1 at 0.5000 0.5000 0.0000; neighbours 4 U at 2.91 Å
Si ×1 at 0.5000 0.5000 0.5000; neighbours 4 U at 2.87 Å
Ge ×2 at 0.5000 0.0000 0.7426; neighbours 4 U at 2.91 Å
Ge ×1 at 0.0000 0.0000 0.0000; neighbours 4 U at 2.92 Å
Volume 137.7 Å³ per formula unit, formation energy −0.362 eV/atom

-----

Polymorphs of TaO2 (computed, ±7 meV/atom)

1) Cm, 35.9 Å³ per formula unit, relative energy 204 meV/atom
'''

Task:
Starting at the line with "0.8041", write out the rest of the lines before this.

Answer:
O ×2 at 0.7523 0.6386 0.8041
Volume 142.9 Å³ per formula unit, formation energy -3.687 eV/atom

-----

Crystal structures (computed, ±0.07 eV/atom)

### Th2SiGe
Space group Pmc2_1 (No. 26), 8 atoms in the conventional cell
Cell: a = 4.196 Å, b = 5.900 Å, c = 7.868 Å
Th ×2 at 0.0000 0.6216 0.6799; neighbours 4 Si at 3.03–3.06 Å, 3 Ge at 3.11–3.24 Å, 10 Th at 3.77–4.20 Å
Th ×2 at 0.5000 0.8744 0.3212; neighbours 4 Ge at 3.05–3.07 Å, 3 Si at 3.06–3.25 Å, 10 Th at 3.77–4.20 Å
Si ×2 at 0.5000 0.3886 0.4579; neighbours 2 Ge at 2.73 Å, 7 Th at 3.03–3.25 Å
Ge ×2 at 0.0000 0.1144 0.5409; neighbours 2 Si at 2.73 Å, 7 Th at 3.05–3.24 Å
Volume 97.4 Å³ per formula unit, formation energy −0.830 eV/atom

---

### U2Si3Ge3
Space group Pmmm (No. 47), 8 atoms in the conventional cell
Cell: a = 4.098 Å, b = 4.124 Å, c = 8.150 Å
U ×2 at 0.0000 0.5000 0.7464; neighbours 6 Si at 2.87–2.91 Å, 6 Ge at 2.91 Å, 6 U at 4.02–4.13 Å
Si ×1 at 0.0000 0.0000 0.5000; neighbours 4 U at 2.88 Å
Si ×1 at 0.5000 0.5000 0.0000; neighbours 4 U at 2.91 Å
Si ×1 at 0.5000 0.5000 0.5000; neighbours 4 U at 2.87 Å
Ge ×2 at 0.5000 0.0000 0.7426; neighbours 4 U at 2.91 Å
Ge ×1 at 0.0000 0.0000 0.0000; neighbours 4 U at 2.92 Å
Volume 137.7 Å³ per formula unit, formation energy −0.362 eV/atom

-----

Polymorphs of TaO2 (computed, ±7 meV/atom)

1) Cm, 35.9 Å³ per formula unit, relative energy 204 meV/atom